=====
Mixtures of solids and their lowest-energy products at 0 K (calculated, machine-learned potential)

PdI2 + BI3: no products of lower energy found

P2S5 + 5 Ba -> 2 P + 5 BaS
Formation energies (kJ/mol): P2S5 -135.3; Ba 0.0; P 0.0; BaS -473.4.
ΔE = 2×(0.0) + 5×(-473.4) − 1×(-135.3) − 5×(0.0) ≈ -2232 ± 40 kJ/mol

AlBr3 + LiBr: no products of lower energy found

NbCl5 + Rh: no products of lower energy found

AuF3 + KF -> KAuF4
Formation energies (kJ/mol): AuF3 -370; KF -568; KAuF4 -1069.
ΔE = 1×(-1069) − 1×(-370) − 1×(-568) = -131 ± 4 kJ/mol

TbCl3 + Ta: no products of lower energy found

Rb2Se + Rh: no products of lower energy found

LuBr3 + KBr: no products of lower energy found

PdI2 + MnI2: no products of lower energy found
AcCl3 + HfCl4: no products of lower energy found
EuBr2 + Y: no products of lower energy found
CdCl2 + IrCl3: no products of lower energy found
Be3N2 + AcN: no products of lower energy found
As2S3 + Bi2S3: no products of lower energy found

Crystal structures of Cs2PdI6 (±1.4 kcal/mol)

a) Fm-3m, 352.3 Å³ per formula unit, relative energy 0.0 kcal/mol; a = 11.212 Å
   Cs (0.750, 0.250, 0.750): 12 I at 3.97 Å
   Pd (0.500, 0.500, 0.000): 6 I at 2.68 Å
   I (0.761, 0.500, 0.500): 1 Pd at 2.68 Å, 4 Cs at 3.97 Å

b) I4/mmm, 358.3 Å³ per formula unit, relative energy 2.8 kcal/mol; a = 8.870 Å, c = 9.108 Å
   Cs (0.000, 0.500, 0.250): 12 I at 3.91–4.52 Å
   Pd (0.500, 0.500, 0.500): 6 I at 2.62–3.16 Å
   I (0.709, 0.291, 0.500): 1 Pd at 2.62 Å, 4 Cs at 3.91 Å
   I (0.000, 0.000, 0.347): 1 I at 2.79 Å, 1 Pd at 3.16 Å, 4 Cs at 4.52 Å

Numbers of I neighbours of Pr, 89 sites with I alone

| neighbours | share |
| --- | --- |
| 3 | 2% |
| 4 | 15% |
| 5 | 53% |
| 6 | 22% |
| 7 | 4% |
| 8 | 3% |
=====

How many lines before this contain "their"?

1